+++
Crystal structure (calculated, ±0.7 kcal/mol per atom)

Li2CrFe3O8
Space group P2_1 (No. 4), 56 atoms in the conventional cell
Cell: a = 8.232 Å, b = 8.249 Å, c = 8.275 Å, β = 90.34 °
Li ×2 at 0.7505 0.0004 0.9992; neighbours 4 O at 1.93–2.01 Å
Li ×2 at 0.4998 0.2497 0.2505; neighbours 4 O at 1.93–2.01 Å
Li ×2 at 0.9996 0.2477 0.7517; neighbours 4 O at 1.93–1.97 Å
Li ×2 at 0.7482 0.5026 0.4996; neighbours 4 O at 1.93–1.97 Å
Cr ×2 at 0.8743 0.1241 0.3737; neighbours 6 O at 1.84–1.96 Å
Cr ×2 at 0.6225 0.3756 0.8751; neighbours 6 O at 1.87–1.96 Å
Fe ×2 at 0.6291 0.1276 0.6291; neighbours 6 O at 1.97–2.07 Å
Fe ×2 at 0.3775 0.1229 0.8753; neighbours 6 O at 1.98–2.04 Å
Fe ×2 at 0.1301 0.1245 0.1272; neighbours 6 O at 1.96–2.08 Å
Fe ×2 at 0.3772 0.3707 0.6239; neighbours 6 O at 1.97–2.06 Å
Fe ×2 at 0.1195 0.3748 0.3799; neighbours 6 O at 1.87 Å
Fe ×2 at 0.8719 0.3786 0.1244; neighbours 6 O at 1.98–2.07 Å
O ×2 at 0.6518 0.1180 0.3860; neighbours 1 Cr at 1.84 Å, 1 Li at 2.00 Å, 2 Fe at 2.02–2.06 Å
O ×2 at 0.8782 0.1023 0.6077; neighbours 2 Fe at 1.88–2.07 Å, 1 Cr at 1.95 Å, 1 Li at 1.96 Å
O ×2 at 0.1367 0.1187 0.8908; neighbours 1 Li at 1.93 Å, 3 Fe at 1.96–1.99 Å
O ×2 at 0.6238 0.1477 0.8681; neighbours 1 Cr at 1.88 Å, 1 Li at 1.93 Å, 2 Fe at 1.99–2.04 Å
O ×2 at 0.3702 0.1034 0.1203; neighbours 1 Cr at 1.88 Å, 1 Li at 1.93 Å, 2 Fe at 1.99–2.03 Å
O ×2 at 0.3905 0.1324 0.6369; neighbours 1 Li at 1.93 Å, 3 Fe at 1.97 Å
O ×2 at 0.1092 0.1474 0.3762; neighbours 2 Fe at 1.88–2.08 Å, 1 Cr at 1.94 Å, 1 Li at 1.96 Å
O ×2 at 0.8863 0.1302 0.1517; neighbours 1 Cr at 1.84 Å, 1 Li at 1.99 Å, 2 Fe at 2.02–2.07 Å
O ×2 at 0.6173 0.3674 0.6388; neighbours 1 Li at 1.94 Å, 1 Cr at 1.96 Å, 2 Fe at 1.98 Å
O ×2 at 0.3951 0.3684 0.8665; neighbours 1 Cr at 1.87 Å, 1 Li at 1.97 Å, 2 Fe at 2.01–2.03 Å
O ×2 at 0.1152 0.3672 0.1533; neighbours 3 Fe at 1.88–2.02 Å, 1 Li at 2.01 Å
O ×2 at 0.1278 0.3876 0.6070; neighbours 2 Fe at 1.88–2.06 Å, 1 Cr at 1.96 Å, 1 Li at 1.97 Å
O ×2 at 0.8919 0.3611 0.3715; neighbours 2 Fe at 1.88–2.06 Å, 1 Cr at 1.96 Å, 1 Li at 1.97 Å
O ×2 at 0.3467 0.3834 0.3837; neighbours 3 Fe at 1.87–2.03 Å, 1 Li at 2.01 Å
O ×2 at 0.6322 0.3835 0.1102; neighbours 1 Li at 1.94 Å, 1 Cr at 1.95 Å, 2 Fe at 1.98 Å
O ×2 at 0.8559 0.3822 0.8831; neighbours 1 Cr at 1.92 Å, 1 Li at 1.96 Å, 2 Fe at 2.00 Å
Volume 140.5 Å³ per formula unit, formation energy -588 kcal/mol

* * *

Crystal structures

### Li3CrFe3O8
Space group Cc (No. 9), 60 atoms in the conventional cell
Cell: a = 5.786 Å, b = 9.994 Å, c = 9.384 Å, β = 90.43 °
Li ×4 at 0.2649 0.9112 0.0580; neighbours 6 O at 1.94–2.22 Å
Li ×4 at 0.7357 0.9138 0.0568; neighbours 6 O at 1.94–2.25 Å
Li ×4 at 0.4964 0.6757 0.0575; neighbours 6 O at 1.95–2.26 Å
Cr ×4 at 0.4971 0.8322 0.5091; neighbours 6 O at 1.87–2.00 Å
Fe ×4 at 0.2546 0.9143 0.7856; neighbours 6 O at 1.97–2.05 Å
Fe ×4 at 0.7463 0.9166 0.7873; neighbours 6 O at 1.98–2.06 Å
Fe ×4 at 0.4968 0.6682 0.7869; neighbours 6 O at 1.98–2.07 Å
O ×4 at 0.2578 0.9161 0.4092; neighbours 1 Cr at 1.87 Å, 2 Fe at 2.05–2.07 Å, 2 Li at 2.22–2.26 Å
O ×4 at 0.5000 0.9801 0.6505; neighbours 2 Li at 1.94 Å, 1 Cr at 1.99 Å, 2 Fe at 2.01 Å
O ×4 at 0.5013 0.8329 0.9051; neighbours 3 Fe at 1.98 Å, 3 Li at 2.12–2.14 Å
O ×4 at 0.2755 0.7581 0.6507; neighbours 2 Li at 1.94 Å, 1 Cr at 2.00 Å, 2 Fe at 2.01 Å
O ×4 at 0.7501 0.9167 0.4079; neighbours 1 Cr at 1.94 Å, 2 Fe at 2.01 Å, 2 Li at 2.20 Å
O ×4 at 0.7193 0.7599 0.6517; neighbours 2 Li at 1.94 Å, 1 Cr at 1.98 Å, 2 Fe at 2.02 Å
+++

Keep only the lines before this with "formula".

Volume 140.5 Å³ per formula unit, formation energy -588 kcal/mol